Wednesday, November 12, 2008

Who He Is

I think that its hard for us to comprehend holiness most of the time (or maybe its just me and I should feel dumb right now). But there are a few things that have recently been on my mind on the topic.

In Isaiah 6 - the prophet Isaiah sees God on his throne and angels are around Him singing "Holy, holy, holy is the Lord Almighty"

...God IS holy.

I have tried to think to myself what that really means. The first image that comes to my head (probably because of the Isaiah 6 reference) is the image of everyone in heaven singing praises around the throne forever. Thats something that people in churches talk about often.
(I'm going to throw out there that when I was younger....ok maybe even now, I didn't really like that discussion. It might sound sac-religious to you, but to me it just sounded boring...and I didn't really think that heaven would/should be boring.)

So I started to think through this a little...
 I asked myself what I am passionate about. When I think about the things that "get to me", things that make my heart go crazy, I think of seeing people turn their lives around for the good and hearing children sing to Jesus and having a deep honest conversation with someone and making a positive difference in someones life and laughing and watching children light up when they are shown love and seeing teenagers choose a better path for their futures and being able to let people know that they are SIGNIFICANT and WORTHY of love and SO much more. Those aren't just words I am writing-  whether or not I am doing those things well, they are what I WANT and HOPE for - they are what "get to me". They are the deep desires inside me.
And do you know who has shown me those things? My Savior! He wants all of those things and ya know what....He actually CREATED all of those desires. WOW!

So lets go back to the throne again....can you even imagine being in the same room as the one who literally created us all? I think about how much I want all of those things I listed above and then I think of how much God must want those things...SOO much more than I ever could....and He wants them perfectly, without any selfishness. He is the one who is able to actually make them happen. He is the reason I can have the desire for good in my heart because he IS good - he defines good! 
God is in that passion that I feel inside of me, and when I think about standing before his throne with that could I do anything but love and praise him continually?? Everything that I want in this world, He stands for, He IS!

Unless you can really try to wrap your mind around what it would be like to be in the presence of the creator and beginner of our passion for good, this might seem like a bunch of crazy ranting. ;)

I'm not saying that all we will do in heaven is stand around and sing praise songs, I'm just saying that no matter what we do....we will be with Perfect Love....and I can't think of anything better when I try to take that into the little perspective I might have.


dave said...

oh man, that throne room image is still fixed in my brain. i remember having the same thoughts about standing around and singing all day. funny stuff.

i love that you used the passage from Isaiah. that whole scene is pretty incredible. i'm not sure we will ever know what Holiness truly is until we are confronted with our maker, but i completely agree that our version of holiness looks like sacrificing ourselves for others.

good thoughts. and you're right...i have totally neglected my opinion on the "good book." i will get working on it today!


Anonymous said...

This statement was an encouragement to me: "I think about how much I want all of those things I listed above and then I think of how much God must want those things...SOO much more than I ever could....and He wants them perfectly, without any selfishness". How true!

Hopeful said...

I am reading the book Heaven by Randy Alcorn... Because Safely Home was soo good, I had to get another book by him. IT IS AWESOME.. It totally makes my thoughts of heaven even deeper and even more of a longing to be there.... good stuff, I like this post!

Chris Kauffman said...

you are a very good writer by the way

Matt Chewning said...

I LOVE JESUS. Good post.

move to Boston and plant a church with us. haha.


Request:
How many lines below contain "amino"?

Material:
+++
Bond dissociation enthalpies of CC(=O)C(N)C(=O)NCC(N)=O (computed, isolated molecules, 298.15 K, some bonds left out, machine-learned potential, ±2 kJ/mol)

{"bond": "C-C", "radicals_formed": "acetyl radical (C[C]=O) + N[CH]C(=O)NCC(N)=O", "bond_dissociation_enthalpy_kj_per_mol": 302}
{"bond": "C-H", "radicals_formed": "CC(=O)[C](N)C(=O)NCC(N)=O + hydrogen atom ([H])", "bond_dissociation_enthalpy_kj_per_mol": 328}
{"bond": "C-N", "radicals_formed": "CC(=O)[CH]C(=O)NCC(N)=O + amino radical ([NH2])", "bond_dissociation_enthalpy_kj_per_mol": 334}
{"bond": "C-C", "radicals_formed": "[CH2]NC(=O)C(N)C(C)=O + N[C]=O", "bond_dissociation_enthalpy_kj_per_mol": 341}
{"bond": "C-H", "radicals_formed": "CC(=O)C(N)C(=O)N[CH]C(N)=O + hydrogen atom ([H])", "bond_dissociation_enthalpy_kj_per_mol": 360}
{"bond": "C-C", "radicals_formed": "methyl radical ([CH3]) + NC(=O)CNC(=O)C(N)[C]=O", "bond_dissociation_enthalpy_kj_per_mol": 372}
{"bond": "C-H", "radicals_formed": "[CH2]C(=O)C(N)C(=O)NCC(N)=O + hydrogen atom ([H])", "bond_dissociation_enthalpy_kj_per_mol": 401}
{"bond": "C-N", "radicals_formed": "CC(=O)C(N)C([NH])=O + [CH2]C(N)=O", "bond_dissociation_enthalpy_kj_per_mol": 407}
{"bond": "C-N", "radicals_formed": "CC(=O)C(N)C(=O)NC[C]=O + amino radical ([NH2])", "bond_dissociation_enthalpy_kj_per_mol": 423}
{"bond": "C-N", "radicals_formed": "CC(=O)C(N)[C]=O + [NH]CC(N)=O", "bond_dissociation_enthalpy_kj_per_mol": 425}
{"bond": "N-H", "radicals_formed": "CC(=O)C([NH])C(=O)NCC(N)=O + hydrogen atom ([H])", "bond_dissociation_enthalpy_kj_per_mol": 430}
{"bond": "N-H", "radicals_formed": "CC(=O)C(N)C(=O)[N]CC(N)=O + hydrogen atom ([H])", "bond_dissociation_enthalpy_kj_per_mol": 472}
{"bond": "N-H", "radicals_formed": "CC(=O)C(N)C(=O)NCC([NH])=O + hydrogen atom ([H])", "bond_dissociation_enthalpy_kj_per_mol": 479}
+++

Reply:
2